Elon Musk’s public description of how he plans to run the Twitter show could currently be transcribed in fewer than 280 characters, so it’s not surprising that everybody, from EU commissioners down, is fretting about what happens when a maverick billionaire gets the controls of a divisive social media site.
Pasted in at this point: a table of results
Polymorphs of Sr4MnN4 (computed, ±6 kJ/mol)

1) Pnma, 173.3 Å³ per formula unit, relative energy 0.0 kJ/mol
   Sr: 4 to 6 N at 2.42–3.34 Å
   Mn: 3 N at 1.69–1.81 Å
   N: 0 to 1 Mn at 1.69–1.81 Å, 5 Sr at 2.42–3.34 Å

2) P-1, 171.0 Å³ per formula unit, relative energy 54.4 kJ/mol
   Sr: 4 to 6 N at 2.41–3.30 Å
   Mn: 4 N at 1.79–1.83 Å
   N: 1 Mn at 1.79–1.83 Å, 4 to 5 Sr at 2.41–3.30 Å


Reaction energies between solids at 0 K

Sr3N2 + 2 NdF3 -> 3 SrF2 + 2 NdN
Formation energies (eV): Sr3N2 −2.9639; NdF3 −17.6104; SrF2 −12.7675; NdN −3.1589.
ΔE = 3×(−12.7675) + 2×(−3.1589) − 1×(−2.9639) − 2×(−17.6104) ≈ −6.44 ± 0.4 eV

4 AgI + HfF4 -> 4 AgF + HfI4
Formation energies (eV): AgI −0.65; HfF4 −20.12; AgF −2.12; HfI4 −5.14.
ΔE = 4×(−2.12) + 1×(−5.14) − 4×(−0.65) − 1×(−20.12) = 9.10 ± 0.09 eV

Nd2Se3 + 2 GdN -> 2 NdN + Gd2Se3
Formation energies (eV): Nd2Se3 −11.027; GdN −3.496; NdN −3.159; Gd2Se3 −10.823.
ΔE = 2×(−3.159) + 1×(−10.823) − 1×(−11.027) − 2×(−3.496) ≈ 0.88 ± 0.3 eV

3 K2O + 2 YI3 -> 6 KI + Y2O3
Formation energies (eV): K2O −3.628; YI3 −6.544; KI −3.407; Y2O3 −19.940.
ΔE = 6×(−3.407) + 1×(−19.940) − 3×(−3.628) − 2×(−6.544) ≈ −16.41 ± 0.3 eV


Sr3N2 + 3 CdS = 3 SrS + Cd3N2   -4.78 ± 0.4 eV
Na2O + ZnI2 = 2 NaI + ZnO   -3.12 ± 0.1 eV
3 BeSe + 2 NdF3 = 3 BeF2 + Nd2Se3   -1.67 ± 0.4 eV
3 Li2O + 2 AlI3 = 6 LiI + Al2O3   -9.42 ± 0.3 eV
2 BeBr2 + HfF4 = 2 BeF2 + HfBr4   -1.34 ± 0.08 eV
3 AgF + GaBr3 = 3 AgBr + GaF3   -4.47 ± 0.07 eV


Lowest-energy products of mixtures of solids, 0 K

2 Sr3N2 + Si3N4 = Sr5Si2N6 + SrSiN2
Formation energies (kcal/mol): Sr3N2 -68; Si3N4 -202; Sr5Si2N6 -341; SrSiN2 -124.
ΔE = 1×(-341) + 1×(-124) − 2×(-68) − 1×(-202) = -127 ± 13 kcal/mol

BaS + Ce: no products of lower energy found

HCl + TlCl3: no products of lower energy found

SiO2 + Tl: no products of lower energy found

2 CsI + 6 PtI2 = 2 Pt + Pt3I8 + Cs2PtI6
Formation energies (kcal/mol): CsI -83; PtI2 -8; Pt 0; Pt3I8 -33; Cs2PtI6 -199.
ΔE = 2×(0) + 1×(-33) + 1×(-199) − 2×(-83) − 6×(-8) = -18 ± 10 kcal/mol

3 GeS2 + 11 Ni = Ni5Ge3 + 6 NiS
Formation energies (kcal/mol): GeS2 -30.5; Ni 0.0; Ni5Ge3 -66.2; NiS -21.9.
ΔE = 1×(-66.2) + 6×(-21.9) − 3×(-30.5) − 11×(0.0) ≈ -106 ± 16 kcal/mol

3 CeO2 + 4 Sc = 3 Ce + 2 Sc2O3
Formation energies (kcal/mol): CeO2 -263.7; Sc 0.0; Ce 0.0; Sc2O3 -459.5.
ΔE = 3×(0.0) + 2×(-459.5) − 3×(-263.7) − 4×(0.0) ≈ -128 ± 6 kcal/mol

3 NbF5 + 5 La = 3 Nb + 5 LaF3
Formation energies (kcal/mol): NbF5 -437; La 0; Nb 0; LaF3 -412.
ΔE = 3×(0) + 5×(-412) − 3×(-437) − 5×(0) = -749 ± 10 kcal/mol


Reaction energies between solids at 0 K

2 Sr3N2 + 3 ZrF4 → 6 SrF2 + Zr3N4   -2200 ± 80 kJ/mol
4 Na3N + 3 ZrS2 → 6 Na2S + Zr3N4   -2170 ± 80 kJ/mol
Sr3N2 + Nd2Se3 → 3 SrSe + 2 NdN   -638 ± 30 kJ/mol


Lowest-energy products of mixtures of solids, 0 K

Sr3N2 + 2 Pm ⟶ 3 Sr + 2 PmN   -3.64 ± 0.6 eV
4 MoCl6 + 6 Ti ⟶ Mo + 3 MoCl2 + 6 TiCl3   -32.90 ± 0.7 eV
DyF3 + PbF4: no products of lower energy found
USe3 + PdSe2: no products of lower energy found
2 YBr3 + 3 Eu ⟶ 2 Y + 3 EuBr2   -4.46 ± 0.2 eV
Lu2O3 + Zr: no products of lower energy found
The overlooked constituency in the excitement, however, is the shareholders in Tesla, Musk’s electric car company that has a better chance of making a positive contribution to civilisation. Its stock slumped 10% in early trading on Tuesday as the market digested the meaning of the boss’s latest adventure.
One obvious risk is sales of Tesla stock by Musk to fund the $21bn equity portion of the $43bn Twitter takeover package. Another is spill-over political effects, in the US and elsewhere. Jeff Bezos, another tech tycoon turned media owner, referenced the latter mischievously. “Did the Chinese government just gain a bit of leverage over the town square?” Tweeted Amazon’s founder.
It’s a good question because Bezos’s line of thinking is easy to follow. Twitter is blocked in China because the social media company, rightly, refuses to bow to Beijing’s security laws on what can be said about, say, the strangulation of democracy in Hong Kong or the persecution of Uyghur Muslims.
But Musk, wearing his Tesla hat, is a beneficiary of Chinese largesse in the form of financial incentives to build cars in China. Rich Chinese consumers are also big buyers of Teslas and key kit for the batteries comes from the country. What would happen if Beijing were to suggest that Twitter might wish to give the Chinese Communist party an easier ride in the interest of smooth commercial relationships for Tesla? Chinese officialdom, one suspects, won’t distinguish between Musk’s ownership of Twitter (100%, if everything proceeds) and that of Tesla (17% currently).
Bezos’s answer to his own question was that “the more likely outcome in this regard is complexity in China for Tesla, rather than censorship at Twitter”. The first part of that guess should still sound scary to the car company’s shareholders. In extremis, would a “free speech absolutist”, as Musk describes himself, be prepared to close factories rather than concede an inch to Chinese bullies?
Tensions probably won’t escalate to that degree, but the potential for hassle and expense over time is clear. A high-profile private obsession (Twitter) sits uncomfortably with a $1tn public company with duties to outside shareholders (Tesla). Bezos, as owner of the Washington Post, weathered Donald Trump’s jibes by ignoring them, but that’s possible in the US. A globally freewheeling Twitter is in a different place.
Tesla’s shareholders don’t have a voice in the Twitter deal, and it’s safe to assume that the Musk fan club that is the company’s non-executive directors won’t provide a squeak of protest. But, by rights, the Tesla brigade should hate the new deal. At best, it is a distraction for them; at worst, it is a real business risk.
If ancient Schroders can get into line, anyone can
FTSE 100 fund manager Schroders is unwinding its two-tier share structure on the grounds that it is “anachronistic”, a description that could have applied at any point in the last quarter of a century.
Indeed, the set-up – two classes of shares, only one of which carries voting rights – was becoming out of tune with the times even on the day it was introduced in 1986 as a way to shovel a few shares to staff without diluting the Schroder family’s control. Equal rights for equal economic risk is an excellent principle, then as now.
The family has 47.9% of the voting stock and 20.4% of the non-voters these days, which will shake out as 43% control upon enfranchisement. The mechanics of the shuffle don’t appear contentious since the three-for-17 bonus issue to holders of the voting shares merely reflects the relative valuations at which the two classes have tended to trade in recent years. It’s really a case of: what took so long?
The tale, let’s hope, is noted by UK technology founders floating their companies in London. City grandee Jonathan Hill’s review of listing rules last year gave them a green light to adopt US-style enhanced voting rights and golden shares as long as time limits apply, but that doesn’t mean the option has to be taken up. If even ancient Schroders can finally align with governance norms, read the breezes.